## Lowest-energy products of mixtures of solids, 0 K (calculated, machine-learned potential)

2 Y2Se3 + 3 Ce = Y + 3 CeSe + 3 YSe   -3.26 ± 0.5 eV
3 Eu2S3 + B2S3 = Eu3S4 + 2 EuS2 + EuB2S4   -0.46 ± 0.5 eV

Copy the lines above exactly.

## Lowest-energy products of mixtures of solids, 0 K (calculated, machine-learned potential)

2 Y2Se3 + 3 Ce = Y + 3 CeSe + 3 YSe   -3.26 ± 0.5 eV
3 Eu2S3 + B2S3 = Eu3S4 + 2 EuS2 + EuB2S4   -0.46 ± 0.5 eV